EBRI Issue Brief

The 2009 Health Confidence Survey: Public Opinion on Health Reform Varies; Strong Support for Insurance Market Reform and Public Plan Option, Mixed Response to Tax Cap

Jul 1, 2009 20  pages


PUBLIC SUPPORT FOR HEALTH REFORM: Findings from the 2009 Health Confidence Survey—the 12th annual HCS—indicate that Americans have already formed strong opinions regarding various aspects of health reform, even before details have been released regarding various key factors. These issues include health insurance market reform, the availability of a public plan option, mandates on employers and individuals, subsidized coverage for the low-income population, changes to the tax treatment of job-based health benefits, and regulatory oversight of health care. These opinions may change as details surface, especially as they concern financing options. In the absence of such details, the 2009 HCS finds generally strong support for the concepts of health reform options that are currently on the table.

U.S. HEALTH SYSTEM GETS POOR MARKS, BUT SO DOES A MAJOR OVERHAUL: A majority rate the nation’s health care system as fair (30 percent) or poor (29 percent). Only a small minority rate it excellent (6 percent) or very good (10 percent). While 14 percent of Americans think the health care system needs a major overhaul, 51 percent agree with the statement “there are some good things about our health care system, but major changes are needed.”

The text is interrupted here by a data listing:
## Geometry (calculated, isolated molecules, Å, at the energy minimum)

26
C10H13BO2
O -2.61 -2.34 2.80
O -1.93 -2.86 0.63
H -1.54 0.14 3.49
C -0.39 -0.42 0.35
C 0.42 1.67 1.21
H -2.45 -3.64 0.83
C 2.03 -0.11 -1.71
H -0.04 1.91 -2.84
C 0.37 0.74 0.17
B -1.91 -1.99 1.68
C -1.08 -0.67 1.54
C 0.33 0.96 -2.46
H 2.25 1.11 -3.51
C -0.27 1.45 2.40
H -2.55 -1.69 3.51
C 1.10 0.98 -1.12
H 1.00 2.57 1.08
H 3.09 -0.06 -1.45
H 1.66 1.92 -1.04
C 1.58 0.34 -3.11
C -1.01 0.29 2.56
H 1.65 -1.10 -1.47
H -0.49 0.24 -2.42
H 1.44 -0.43 -3.87
H -0.22 2.18 3.19
H -0.44 -1.16 -0.44

Structure: OB(O)c1cccc(C2CCC2)c1
The text goes on here.

NATIONAL HEALTH PLAN ELEMENTS RATED HIGHLY: Between 68 percent and 88 percent of Americans either strongly or somewhat support health reform ideas such as national health plans, a public plan option, guaranteed issue, expansion of Medicare and Medicaid, and employer and individual mandates.

-- a data listing --
<<<
# Computed vibrations of CO/C=C/C=C\C=C/Oc1ccccc1, C13H14O2 (gas phase, harmonic)

Frequencies (harmonic, cm-1): 19, 34, 38, 71, 84, 131, 160, 170, 244, 264, 269, 299, 348, 394, 420, 430, 490, 522, 565, 603, 622, 636, 703, 735, 768, 771, 803, 839, 840, 860, 911, 930, 952, 981, 983, 998, 999, 1002, 1019, 1045, 1095, 1103, 1170, 1172, 1184, 1187, 1209, 1245, 1256, 1269, 1289, 1311, 1324, 1353, 1363, 1390, 1468, 1482, 1491, 1503, 1516, 1530, 1624, 1640, 1649, 1687, 1698, 3022, 3090, 3153, 3162, 3177, 3185, 3192, 3193, 3194, 3201, 3205, 3209, 3212, 3215
Zero-point energy: 625.5 kJ/mol
Entropy at 298.15 K (vibrations below 60 cm^-1 counted as 60): 505.6 J/(mol K)
Rotational constants (GHz): 2.556, 0.158, 0.152

-----

## Geometry and vibrations, computed (isolated molecules, Å, at the energy minimum)

### C#CCCC(=S)OCC1CCC1, C10H14OS

26
C10H14OS
C 1.0808 -2.6288 -1.2083
C 0.4376 -2.9123 -0.2293
C -0.3464 -3.2191 0.9653
C -0.6634 -1.9676 1.7977
C -1.4970 -0.9963 1.0065
S -3.0827 -1.2225 0.6881
O -0.7554 0.0172 0.5846
C -1.3597 0.9990 -0.2748
C -0.2742 1.9291 -0.7416
C 0.6621 2.6044 0.2862
C 1.8129 2.4369 -0.7312
C 0.9782 1.3406 -1.4296
H 1.6462 -2.3913 -2.0748
H 0.2027 -3.9274 1.5856
H -1.2843 -3.6924 0.6734
H 0.2608 -1.4796 2.1034
H -1.2244 -2.2705 2.6787
H -1.8343 0.4776 -1.1070
H -2.1382 1.5153 0.2889
H -0.7356 2.6840 -1.3813
H 0.4110 3.6093 0.6182
H 0.8074 1.9611 1.1525
H 1.9142 3.3192 -1.3611
H 2.7909 2.1593 -0.3463
H 0.9868 1.3007 -2.5168
H 1.2041 0.3541 -1.0271

Frequencies (harmonic, cm-1): 31, 42, 53, 84, 90, 150, 176, 193, 228, 268, 323, 332, 382, 503, 519, 543, 629, 644, 654, 672, 755, 774, 779, 841, 898, 905, 923, 940, 966, 977, 991, 1017, 1059, 1120, 1123, 1156, 1177, 1208, 1236, 1248, 1253, 1258, 1264, 1271, 1279, 1314, 1328, 1360, 1377, 1398, 1416, 1480, 1484, 1486, 1492, 1498, 1521, 2177, 3045, 3055, 3061, 3066, 3067, 3071, 3071, 3099, 3102, 3118, 3126, 3135, 3138, 3462
Zero-point energy: 573.5 kJ/mol
Entropy at 298.15 K (vibrations below 60 cm^-1 counted as 60): 477.4 J/(mol K)
Rotational constants (GHz): 1.096, 0.542, 0.419

### COC(=O)N1CCC[C@H]2CC[C@H](N)O[C@H]21, C10H18N2O3

33
C10H18N2O3
C -1.1753 1.1566 4.2839
O -0.9228 1.4360 2.9054
C -0.7570 0.3305 2.1521
O -0.7904 -0.7917 2.6071
N -0.5926 0.6358 0.8285
C -0.3145 1.9955 0.3682
C -0.8473 2.1802 -1.0434
C -0.2838 1.1178 -1.9778
C -0.6170 -0.2733 -1.4495
C -0.0188 -1.4037 -2.2893
C 1.4970 -1.4864 -2.1248
C 1.8937 -1.5353 -0.6557
N 1.6283 -2.8275 -0.0844
O 1.2879 -0.4371 0.0454
C -0.1343 -0.4354 -0.0131
H -1.2804 2.1255 4.7589
H -2.0869 0.5752 4.3932
H -0.3471 0.6037 4.7181
H 0.7644 2.1745 0.3872
H -0.7876 2.6885 1.0536
H -1.9376 2.1128 -1.0237
H -0.5851 3.1799 -1.3913
H -0.6899 1.2328 -2.9844
H 0.7989 1.2396 -2.0471
H -1.7058 -0.3807 -1.4323
H -0.2730 -1.2590 -3.3405
H -0.4779 -2.3506 -1.9908
H 1.9639 -0.6080 -2.5696
H 1.8946 -2.3645 -2.6320
H 2.9579 -1.3377 -0.5444
H 0.6756 -3.1266 -0.2376
H 1.7855 -2.8078 0.9143
H -0.5226 -1.3595 0.4158
>>>
-- end --

MIXED REACTION TO HEALTH BENEFITS TAX CAP: Reaction to capping the current tax exclusion of employment-based health benefits is mixed. Nearly one-half of Americans (47 percent) would switch to a lower-cost plan if the tax exclusion were capped, 38 percent would stay on their current plan and pay the additional taxes, and 9 percent don’t know.

CONTINUED FAITH IN EMPLOYMENT-BASED BENEFITS, BUT DOUBTS ON AFFORDABILITY: Individuals with employment-based health benefits are confident that employers will continue to offer such benefits. They are much less confident that they would be able to afford coverage on their own, even if employers gave them the money they currently spend on health benefits. However, were employers to stop offering coverage, respondents report that they are likely to purchase it on their own.

What follows is a data listing that someone left in the article.
## Computed conformers (gas phase, atoms numbered as in the SMILES, hydrogens last, from a machine-learned potential, ±0.004 eV)

### Cc1nncc([C@@H](O)Cl)n1

conformer	shape	relative energy (eV)
1	C5-C6-C7-O8 161°; C6-C7-O8-H16 28°; hydrogen bond O8-H···N10 2.09 Å	0.000
2	C5-C6-C7-O8 -34°; C6-C7-O8-H16 180°	0.100

### CC(C)(C)[C@@H](Sc1nnnc2c1OCC2)C(F)F

conformer	shape	relative energy (eV)
1	C1-C2-C5-S6 -58°; C2-C5-S6-C7 -107°; C5-S6-C7-N8 1°; C2-C5-C16-F17 169°	0.000
2	C1-C2-C5-S6 -59°; C2-C5-S6-C7 -107°; C5-S6-C7-N8 1°; C2-C5-C16-F17 169°	0.002
3	C1-C2-C5-S6 -174°; C2-C5-S6-C7 -125°; C5-S6-C7-N8 7°; C2-C5-C16-F17 175°	0.005
4	C1-C2-C5-S6 71°; C2-C5-S6-C7 -150°; C5-S6-C7-N8 -4°; C2-C5-C16-F17 -47°	0.017
5	C1-C2-C5-S6 172°; C2-C5-S6-C7 -112°; C5-S6-C7-N8 7°; C2-C5-C16-F17 53°	0.081

### COC(=O)c1ccc(C(=O)O)nn1

conformer	shape	relative energy (eV)
1	C1-O2-C3-O4 0°; O2-C3-C5-C6 179°; C7-C8-C9-O10 0°; C8-C9-O11-H19 0°; hydrogen bond O11-H···N12 1.99 Å	0.000
2	C1-O2-C3-O4 0°; O2-C3-C5-C6 -1°; C7-C8-C9-O10 0°; C8-C9-O11-H19 0°; hydrogen bond O11-H···N12 2.00 Å	0.071
3	C1-O2-C3-O4 0°; O2-C3-C5-C6 -179°; C7-C8-C9-O10 0°; C8-C9-O11-H19 -180°	0.157
4	C1-O2-C3-O4 0°; O2-C3-C5-C6 179°; C7-C8-C9-O10 180°; C8-C9-O11-H19 -180°	0.231

-----

## Reaction thermochemistry (computed, isolated molecules, 298.15 K, ±2 to 4 kJ/mol)

| reaction | reaction enthalpy (kJ/mol) | ΔG (kJ/mol) | log10 K |
| --- | --- | --- | --- |
| CN(C)CC(O)(C(N)=O)c1ccc(N)cc1 → CN(C)CC(O)(C#N)c1ccc(N)cc1 + O | 94.4 | 45.4 | -7.9 |
| CN(C)C(Cl)C(O)(C#N)c1ccc(N)cc1 + Cl → CN(C)CC(O)(C#N)c1ccc(N)cc1 + ClCl | 126.7 | 124.0 | -21.7 |
| CN(C)CC(O)(C#N)c1ccc(N)cc1Cl + Cl → CN(C)CC(O)(C#N)c1ccc(N)cc1 + ClCl | 114.0 | 109.7 | -19.2 |
| CN(C)C=C(C#N)c1ccc(N)cc1 + O → CN(C)CC(O)(C#N)c1ccc(N)cc1 | -3.5 | 47.8 | -8.4 |
| CSc1cc(C=NO)nc(C(N)=O)n1 + O → CSc1cc(C=O)nc(C(N)=O)n1 + NO | 62.3 | 56.5 | -9.9 |
| CSc1cc(CO)nc(C(N)=O)n1 → CSc1cc(C=O)nc(C(N)=O)n1 + [H][H] | 78.0 | 41.9 | -7.3 |
| CSc1cc(C=O)nc(C)n1 + NC=O → CSc1cc(C=O)nc(C(N)=O)n1 + C | -19.6 | -6.8 | 1.2 |
| CN=Cc1cc(SC)nc(C(N)=O)n1 + O → CSc1cc(C=O)nc(C(N)=O)n1 + CN | 32.7 | 27.4 | -4.8 |
| NC(=O)C1OC(S(=O)(=O)NC2Cc3nonc32)CC1Cl + Cl → NC(=O)C1CCC(S(=O)(=O)NC2Cc3nonc32)O1 + ClCl | 112.0 | 106.8 | -18.7 |
| N + O=C(O)C1CCC(S(=O)(=O)NC2Cc3nonc32)O1 → NC(=O)C1CCC(S(=O)(=O)NC2Cc3nonc32)O1 + O | -20.8 | -23.1 | 4.1 |
| CC1CCC(S(=O)(=O)NC2Cc3nonc32)O1 + NC=O → NC(=O)C1CCC(S(=O)(=O)NC2Cc3nonc32)O1 + C | -38.1 | -25.4 | 4.4 |
| NC(=O)C1CCC(Cl)(S(=O)(=O)NC2Cc3nonc32)O1 + Cl → NC(=O)C1CCC(S(=O)(=O)NC2Cc3nonc32)O1 + ClCl | 124.0 | 119.1 | -20.9 |
| CC(=O)Nc1cccc(O)c1 + CC(=O)O → O=C(O)CC(=O)Nc1cccc(O)c1 + C | -9.6 | 5.5 | -1.0 |
| O=C(O)CC(=O)Nc1cc(O)cc([N+](=O)[O-])c1 + O → O=C(O)CC(=O)Nc1cccc(O)c1 + O[N+](=O)[O-] | 125.8 | 119.4 | -20.9 |
| CC(=O)Nc1cccc(O)c1 + O=C=O → O=C(O)CC(=O)Nc1cccc(O)c1 | 28.4 | 77.0 | -13.5 |
| O=C(O)CC(=O)Nc1cc(O)ccc1Cl + Cl → O=C(O)CC(=O)Nc1cccc(O)c1 + ClCl | 120.9 | 117.8 | -20.6 |
| O=C(O)C1(Cl)C=CC=C1 + Cl → O=C(O)C1C=CC=C1 + ClCl | 99.8 | 97.2 | -17.0 |
| CNC(=O)C1C=CC=C1 + O → O=C(O)C1C=CC=C1 + CN | 35.5 | 33.6 | -5.9 |
| O=C(O)C1C=CCC1Br → O=C(O)C1C=CC=C1 + Br | 59.9 | 14.9 | -2.6 |
| C1=CCC=C1 + O=C=O → O=C(O)C1C=CC=C1 | 36.6 | 78.4 | -13.7 |
| CC(=O)O + NC(N)=O → CC(=O)NC(N)=O + O | -12.7 | -9.6 | 1.7 |
| CC + NC(=O)NC=O → CC(=O)NC(N)=O + C | -39.8 | -39.5 | 6.9 |
| CC(N)=O + NC(=O)O → CC(=O)NC(N)=O + O | -8.4 | 1.0 | -0.2 |
| NC(=O)NC(=O)CCl + Cl → CC(=O)NC(N)=O + ClCl | 106.0 | 101.8 | -17.8 |
-- end --

RISING HEALTH COSTS HURTING FAMILY FINANCES: Those experiencing health cost increases tend to say these increases have negatively affected their household finances. In particular, they indicate that increased health care costs have resulted in a decrease in contributions to a retirement plan (32 percent) and other savings (53 percent) and in difficulty paying for basic necessities (29 percent) and other bills (37 percent).

COSTS ALSO AFFECTING HEALTH CARE USE: Many consumers report they are changing the way they use the health care system in response to rising health care costs. Roughly 80 percent of those with higher out-of-pocket expenses say these increased costs have led them to try to take better care of themselves and choose generic drugs more often. One-quarter also say they did not fill or skipped doses of their prescribed medications in response to increased costs.